**Input**
=====
Crystal structure (computed, ±0.03 eV/atom)

Bi2O3
Space group P2_1/c (No. 14), 40 atoms in the conventional cell
Cell: a = 9.065 Å, b = 7.323 Å, c = 10.030 Å, β = 102.14 °
Bi ×4 at 0.7060 0.9075 0.5713; neighbours 5 O at 2.10–2.56 Å
Bi ×4 at 0.0860 0.4017 0.1839; neighbours 6 O at 2.13–2.88 Å
Bi ×4 at 0.5671 0.1251 0.1613; neighbours 5 O at 2.10–2.42 Å
Bi ×4 at 0.7932 0.3802 0.4329; neighbours 5 O at 2.09–2.65 Å
O ×4 at 0.5683 0.3644 0.3281; neighbours 3 Bi at 2.09–2.42 Å
O ×4 at 0.0825 0.3489 0.9723; neighbours 3 Bi at 2.10–2.67 Å
O ×4 at 0.2819 0.9531 0.6589; neighbours 4 Bi at 2.10–2.65 Å
O ×4 at 0.7707 0.1937 0.6120; neighbours 4 Bi at 2.19–2.88 Å
O ×4 at 0.7150 0.9425 0.0727; neighbours 4 Bi at 2.14–2.73 Å
O ×4 at 0.8015 0.8568 0.7816; neighbours 3 Bi at 2.14–2.46 Å
Volume 81.4 Å³ per formula unit, formation energy -1.178 eV/atom
=====

**To do**
Copy the lines further up exactly.

**Result**
Crystal structure (computed, ±0.03 eV/atom)

Bi2O3
Space group P2_1/c (No. 14), 40 atoms in the conventional cell
Cell: a = 9.065 Å, b = 7.323 Å, c = 10.030 Å, β = 102.14 °
Bi ×4 at 0.7060 0.9075 0.5713; neighbours 5 O at 2.10–2.56 Å
Bi ×4 at 0.0860 0.4017 0.1839; neighbours 6 O at 2.13–2.88 Å
Bi ×4 at 0.5671 0.1251 0.1613; neighbours 5 O at 2.10–2.42 Å
Bi ×4 at 0.7932 0.3802 0.4329; neighbours 5 O at 2.09–2.65 Å
O ×4 at 0.5683 0.3644 0.3281; neighbours 3 Bi at 2.09–2.42 Å
O ×4 at 0.0825 0.3489 0.9723; neighbours 3 Bi at 2.10–2.67 Å
O ×4 at 0.2819 0.9531 0.6589; neighbours 4 Bi at 2.10–2.65 Å
O ×4 at 0.7707 0.1937 0.6120; neighbours 4 Bi at 2.19–2.88 Å
O ×4 at 0.7150 0.9425 0.0727; neighbours 4 Bi at 2.14–2.73 Å
O ×4 at 0.8015 0.8568 0.7816; neighbours 3 Bi at 2.14–2.46 Å
Volume 81.4 Å³ per formula unit, formation energy -1.178 eV/atom